Serum for After the Sweat 

Our skin is the biggest organ we have. And thank goodness for that because beyond our heart, lungs, and brain going into overdrive during a tough workout, the sweetest release comes from a good sweat!

But wait, are you putting all those toxins back on your skin before you leave the locker room? Because after a workout, the skin absorbs what we apply on it. Many creams and beauty products are filled with harmful chemicals that can put a damper on that freshly detoxed feeling.  For that reason, we are proud to stock some great brands in the studio made from only natural, good-for-you ingredients. A few great options are available on the shelf from Berlin-based leo & pincky.  

Next comes simulation data. The text continues afterwards.
<<<
Conformers (calculated, gas phase, atoms numbered as in the SMILES, hydrogens last, ±0.004 eV)

**CCC[C@](N)(O)Oc1ccccc1**

| conformer | shape | energy above the lowest (eV) |
| --- | --- | --- |
| 1 | C1-C2-C3-C4 179°; C2-C3-C4-N5 -62°; C3-C4-N5-H21 62°; C3-C4-O6-H23 168°; C3-C4-O7-C8 169° | 0.000 |
| 2 | C1-C2-C3-C4 179°; C2-C3-C4-N5 -179°; C3-C4-N5-H21 -175°; C3-C4-O6-H23 -74°; C3-C4-O7-C8 -48° | 0.015 |
| 3 | C1-C2-C3-C4 -179°; C2-C3-C4-N5 65°; C3-C4-N5-H21 170°; C3-C4-O6-H23 87°; C3-C4-O7-C8 55° | 0.029 |
| 4 | C1-C2-C3-C4 -179°; C2-C3-C4-N5 -58°; C3-C4-N5-H21 -56°; C3-C4-O6-H23 -61°; C3-C4-O7-C8 -164° | 0.036 |

**O=[N+]([O-])C[C@H](O)[C@H](O)Br**

| conformer | shape | energy above the lowest (eV) |
| --- | --- | --- |
| 1 | O1-N2-C4-C5 -153°; N2-C4-C5-O6 -73°; C4-C5-O6-H13 63°; C4-C5-C7-O8 175°; C5-C7-O8-H15 -43°; hydrogen bond O6-H···O3 2.10 Å; hydrogen bond O8-H···O6 2.13 Å | 0.000 |
| 2 | O1-N2-C4-C5 -97°; N2-C4-C5-O6 -172°; C4-C5-O6-H13 -69°; C4-C5-C7-O8 -175°; C5-C7-O8-H15 -43° | 0.055 |
| 3 | O1-N2-C4-C5 -119°; N2-C4-C5-O6 55°; C4-C5-O6-H13 -179°; C4-C5-C7-O8 -59°; C5-C7-O8-H15 169° | 0.065 |
| 4 | O1-N2-C4-C5 152°; N2-C4-C5-O6 70°; C4-C5-O6-H13 -57°; C4-C5-C7-O8 -46°; C5-C7-O8-H15 -179°; hydrogen bond O6-H···O3 2.08 Å | 0.095 |
| 5 | O1-N2-C4-C5 61°; N2-C4-C5-O6 -174°; C4-C5-O6-H13 -170°; C4-C5-C7-O8 179°; C5-C7-O8-H15 -179° | 0.133 |

15
O=[N+]([O-])C[C@H](O)[C@H](O)Br conformer 1, 0.000 eV
O -2.499 0.199 -2.099
N -1.487 -0.287 -1.635
O -0.787 -1.124 -2.197
C -1.086 0.144 -0.258
C 0.412 0.030 -0.070
O 0.848 -1.302 0.050
C 0.906 0.757 1.172
O 2.240 0.534 1.371
Br -0.156 0.203 2.759
H -1.613 -0.515 0.427
H -1.453 1.160 -0.144
H 0.916 0.520 -0.913
H 0.633 -1.739 -0.781
H 0.732 1.826 1.110
H 2.394 -0.406 1.207

15
O=[N+]([O-])C[C@H](O)[C@H](O)Br conformer 2, 0.055 eV
O -2.303 -1.208 0.384
N -1.494 -1.321 -0.524
O -1.766 -1.416 -1.711
C -0.047 -1.281 -0.166
C 0.483 0.128 -0.400
O 1.883 0.157 -0.253
C -0.161 1.207 0.464
O 0.283 2.454 0.121
Br 0.269 0.805 2.373
H 0.464 -1.968 -0.832
H 0.037 -1.579 0.874
H 0.282 0.407 -1.436
H 2.078 0.020 0.684
H -1.245 1.195 0.436
H 1.237 2.400 -0.013

15
O=[N+]([O-])C[C@H](O)[C@H](O)Br conformer 3, 0.065 eV
O 2.616 1.528 -0.229
N 1.524 1.123 -0.578
O 1.252 0.684 -1.689
C 0.410 1.179 0.416
C -0.132 -0.205 0.727
O 0.961 -0.985 1.131
C -0.879 -0.830 -0.442
O -1.923 -0.003 -0.780
Br -1.548 -2.603 0.176
H 0.831 1.621 1.311
H -0.363 1.806 -0.017
H -0.862 -0.069 1.533
H 0.640 -1.872 1.323
H -0.225 -1.082 -1.269
H -2.302 -0.293 -1.612

15
O=[N+]([O-])C[C@H](O)[C@H](O)Br conformer 4, 0.095 eV
O 0.794 1.042 -2.536
N 0.686 1.061 -1.327
O 1.599 1.316 -0.544
C -0.666 0.783 -0.748
C -0.602 0.171 0.646
O -0.167 1.078 1.619
C 0.225 -1.111 0.657
O -0.169 -1.881 -0.425
Br -0.068 -2.058 2.351
H -1.161 1.750 -0.694
H -1.166 0.139 -1.462
H -1.628 -0.097 0.900
H 0.694 1.403 1.331
H 1.292 -0.897 0.661
H 0.337 -2.698 -0.429

* * *

**Reaction enthalpies from bond strengths (computed, gas phase, 298.15 K, bond dissociation enthalpies in kJ/mol, from a machine-learned potential, ±2 kJ/mol)**

CCC(C)(C)CN + hydrogen peroxide, OO -> CC(O)C(C)(C)CN + water, O; broken C-H in CCC(C)(C)CN 412, O-O in hydrogen peroxide, OO 210; formed C-O in CC(O)C(C)(C)CN 399, H-O in water, O 496; ΔH 622 - 895 = -273 kJ/mol
>>>

© leo & pincky (founders Leo & Teresa)

© leo & pincky (founders Leo & Teresa)

Their products are filled with natural juices such as dandelion, horse tail, melissa and extracts of hops and tomato skin, as well as high amounts of natural hyaluronic acid. They only use healthy and natural ingredients, with a strong emphasis on regional sourcing in the EU with production in Germany.  

“If you sweat a lot, your skin cleans itself from the inside. Keep it clean and healthy by only applying what is best for it,” says Leo Kistermann, co-founder, alongside Teresa Pinkernelle, of the eponymous leo & pincky.  

The non-oily serums - Anti-Hangover and Anti-Stress - are perfect for the skin post-workout, and their creams help you retain the necessary moisture that your skin needs. Plus, the cream comes in a unique wooden crucible made from sustainably sourced ash from Spain. No need to worry about your bathroom counter looking cluttered with unsightly bottles and bright labels, the design makes it blend nicely with any decor. We personally think they look quite chic on our countertops at the studio too!

Give the serums a try next time you're in after a sweat-sesh and let us know what you think! Or better yet, test them out during our morning classes on May 2nd (the day after crazy May Day). leo & pincky will be sponsoring both ride and refine morning classes, giving every participant registered samples of the Anti-Hangover and Anti-Stress serums to try.

& who doesn’t like a good ‘ole, fun contest?

Customers who sign up for a morning class on May 2nd AND comment on our instagram post today (April 23rd), answering our sweat-based question — will be entered in a raffle to win a leo & pincky serum of your choice. Three winners will be picked on May 2nd and announced via instagram.

Article written by Sarah Findle